**Data**
# Crystal structures (calculated, ±5 kJ/mol per atom)

### Li2BiV3O8
Space group P1 (No. 1), 56 atoms in the conventional cell
Cell: a = 8.578 Å, b = 8.611 Å, c = 8.681 Å, α = 89.97 °, β = 89.93 °, γ = 89.91 °
Li ×1 at 0.9769 0.0077 0.9792
Li ×1 at 0.7368 0.7485 0.2442
Li ×1 at 0.2446 0.7475 0.7668
Li ×1 at 0.4771 0.4977 0.0051
Li ×1 at 0.0122 0.4968 0.5071
Li ×1 at 0.2660 0.2556 0.2521
Li ×1 at 0.7515 0.2445 0.7404
Li ×1 at 0.5198 0.9989 0.4913
V ×1 at 0.3598 0.8912 0.1444
V ×1 at 0.1603 0.8744 0.4163
V ×1 at 0.8811 0.8604 0.6227
V ×1 at 0.3869 0.6401 0.3736
V ×1 at 0.6518 0.6206 0.6116
V ×1 at 0.8747 0.6102 0.8457
V ×1 at 0.6380 0.3928 0.3620
V ×1 at 0.8352 0.3804 0.0871
V ×1 at 0.1093 0.3616 0.8747
V ×1 at 0.6094 0.1391 0.1250
V ×1 at 0.3492 0.1250 0.8903
V ×1 at 0.1189 0.1068 0.6463
Bi ×1 at 0.6099 0.8788 0.8841
Bi ×1 at 0.1002 0.6228 0.1271
Bi ×1 at 0.3787 0.3789 0.6231
Bi ×1 at 0.8945 0.1228 0.3544
O ×1 at 0.5955 0.9018 0.1348
O ×1 at 0.3470 0.8919 0.9268
O ×1 at 0.1135 0.8772 0.6323
O ×1 at 0.1579 0.9067 0.1839
O ×1 at 0.9227 0.8707 0.3921
O ×1 at 0.3816 0.8661 0.3785
O ×1 at 0.6727 0.8563 0.5998
O ×1 at 0.8775 0.8437 0.8454
O ×1 at 0.3754 0.6616 0.1506
O ×1 at 0.1829 0.6302 0.4077
O ×1 at 0.8799 0.6315 0.6197
O ×1 at 0.4147 0.6276 0.6094
O ×1 at 0.6369 0.5977 0.8122
O ×1 at 0.6148 0.6224 0.3863
O ×1 at 0.8432 0.6077 0.0718
O ×1 at 0.1085 0.5992 0.8794
O ×1 at 0.4119 0.4048 0.3588
O ×1 at 0.6527 0.3933 0.5777
O ×1 at 0.8750 0.3810 0.8728
O ×1 at 0.8434 0.4049 0.3219
O ×1 at 0.0708 0.3709 0.1070
O ×1 at 0.6288 0.3767 0.1216
O ×1 at 0.3367 0.3514 0.8919
O ×1 at 0.1158 0.3433 0.6498
O ×1 at 0.6354 0.1587 0.3539
O ×1 at 0.8354 0.1449 0.0991
O ×1 at 0.1245 0.1249 0.8676
O ×1 at 0.5897 0.1286 0.8941
O ×1 at 0.3637 0.0943 0.6903
O ×1 at 0.3810 0.1220 0.1157
O ×1 at 0.1695 0.1130 0.4455
O ×1 at 0.8980 0.0921 0.6276
Volume 160.3 Å³ per formula unit, formation energy -2970 kJ/mol

---

### LiY4Bi4O12
Space group P1 (No. 1), 21 atoms in the conventional cell
Cell: a = 5.888 Å, b = 6.327 Å, c = 8.734 Å, α = 91.86 °, β = 90.14 °, γ = 94.37 °
Li ×1 at 0.3531 0.2934 0.0355
Y ×1 at 0.9583 0.0418 0.7124
Y ×1 at 0.5116 0.5421 0.2854
Y ×1 at 0.5308 0.4820 0.6975
Y ×1 at 0.9919 0.0429 0.2126
Bi ×1 at 0.0306 0.5567 0.4998
Bi ×1 at 0.5208 0.0452 0.4741
Bi ×1 at 0.4727 0.8696 0.0073
Bi ×1 at 0.9163 0.4476 0.9906
O ×1 at 0.6862 0.3904 0.4711
O ×1 at 0.1753 0.3213 0.6291
O ×1 at 0.7418 0.7630 0.1374
O ×1 at 0.4184 0.5522 0.9345
O ×1 at 0.4110 0.7104 0.5316
O ×1 at 0.8642 0.9703 0.4505
O ×1 at 0.0730 0.1208 0.9556
O ×1 at 0.6933 0.2705 0.1443
O ×1 at 0.2259 0.3242 0.2495
O ×1 at 0.6072 0.1275 0.7104
O ×1 at 0.2845 0.8242 0.2060
O ×1 at 0.8874 0.6892 0.7077
Volume 324.3 Å³ per formula unit, formation energy -4837 kJ/mol

---

### LiY4Bi4O12
Space group P1 (No. 1), 21 atoms in the conventional cell
Cell: a = 5.496 Å, b = 5.761 Å, c = 10.483 Å, α = 88.08 °, β = 87.85 °, γ = 89.92 °
Li ×1 at 0.9409 0.5929 0.7165
Y ×1 at 0.9677 0.9849 0.2564
Y ×1 at 0.4384 0.5022 0.7493
Y ×1 at 0.5677 0.4915 0.2521
Y ×1 at 0.0312 0.0388 0.7561
Bi ×1 at 0.0578 0.4759 0.4338
Bi ×1 at 0.4971 0.9551 0.5288
Bi ×1 at 0.5607 0.0125 0.9866
Bi ×1 at 0.0845 0.5021 0.0386
O ×1 at 0.2989 0.2310 0.6312
O ×1 at 0.7633 0.2372 0.3727
O ×1 at 0.1380 0.7107 0.8704
O ×1 at 0.7948 0.7375 0.1120
O ×1 at 0.7705 0.7156 0.3826
O ×1 at 0.2127 0.7434 0.6185
O ×1 at 0.7775 0.2543 0.0927
O ×1 at 0.2629 0.2434 0.9025
O ×1 at 0.7846 0.3294 0.7732
O ×1 at 0.2402 0.2635 0.2778
O ×1 at 0.6967 0.8202 0.6906

**Task**
Write out the material further up again, unchanged.

**Answer**
# Crystal structures (calculated, ±5 kJ/mol per atom)

### Li2BiV3O8
Space group P1 (No. 1), 56 atoms in the conventional cell
Cell: a = 8.578 Å, b = 8.611 Å, c = 8.681 Å, α = 89.97 °, β = 89.93 °, γ = 89.91 °
Li ×1 at 0.9769 0.0077 0.9792
Li ×1 at 0.7368 0.7485 0.2442
Li ×1 at 0.2446 0.7475 0.7668
Li ×1 at 0.4771 0.4977 0.0051
Li ×1 at 0.0122 0.4968 0.5071
Li ×1 at 0.2660 0.2556 0.2521
Li ×1 at 0.7515 0.2445 0.7404
Li ×1 at 0.5198 0.9989 0.4913
V ×1 at 0.3598 0.8912 0.1444
V ×1 at 0.1603 0.8744 0.4163
V ×1 at 0.8811 0.8604 0.6227
V ×1 at 0.3869 0.6401 0.3736
V ×1 at 0.6518 0.6206 0.6116
V ×1 at 0.8747 0.6102 0.8457
V ×1 at 0.6380 0.3928 0.3620
V ×1 at 0.8352 0.3804 0.0871
V ×1 at 0.1093 0.3616 0.8747
V ×1 at 0.6094 0.1391 0.1250
V ×1 at 0.3492 0.1250 0.8903
V ×1 at 0.1189 0.1068 0.6463
Bi ×1 at 0.6099 0.8788 0.8841
Bi ×1 at 0.1002 0.6228 0.1271
Bi ×1 at 0.3787 0.3789 0.6231
Bi ×1 at 0.8945 0.1228 0.3544
O ×1 at 0.5955 0.9018 0.1348
O ×1 at 0.3470 0.8919 0.9268
O ×1 at 0.1135 0.8772 0.6323
O ×1 at 0.1579 0.9067 0.1839
O ×1 at 0.9227 0.8707 0.3921
O ×1 at 0.3816 0.8661 0.3785
O ×1 at 0.6727 0.8563 0.5998
O ×1 at 0.8775 0.8437 0.8454
O ×1 at 0.3754 0.6616 0.1506
O ×1 at 0.1829 0.6302 0.4077
O ×1 at 0.8799 0.6315 0.6197
O ×1 at 0.4147 0.6276 0.6094
O ×1 at 0.6369 0.5977 0.8122
O ×1 at 0.6148 0.6224 0.3863
O ×1 at 0.8432 0.6077 0.0718
O ×1 at 0.1085 0.5992 0.8794
O ×1 at 0.4119 0.4048 0.3588
O ×1 at 0.6527 0.3933 0.5777
O ×1 at 0.8750 0.3810 0.8728
O ×1 at 0.8434 0.4049 0.3219
O ×1 at 0.0708 0.3709 0.1070
O ×1 at 0.6288 0.3767 0.1216
O ×1 at 0.3367 0.3514 0.8919
O ×1 at 0.1158 0.3433 0.6498
O ×1 at 0.6354 0.1587 0.3539
O ×1 at 0.8354 0.1449 0.0991
O ×1 at 0.1245 0.1249 0.8676
O ×1 at 0.5897 0.1286 0.8941
O ×1 at 0.3637 0.0943 0.6903
O ×1 at 0.3810 0.1220 0.1157
O ×1 at 0.1695 0.1130 0.4455
O ×1 at 0.8980 0.0921 0.6276
Volume 160.3 Å³ per formula unit, formation energy -2970 kJ/mol

---

### LiY4Bi4O12
Space group P1 (No. 1), 21 atoms in the conventional cell
Cell: a = 5.888 Å, b = 6.327 Å, c = 8.734 Å, α = 91.86 °, β = 90.14 °, γ = 94.37 °
Li ×1 at 0.3531 0.2934 0.0355
Y ×1 at 0.9583 0.0418 0.7124
Y ×1 at 0.5116 0.5421 0.2854
Y ×1 at 0.5308 0.4820 0.6975
Y ×1 at 0.9919 0.0429 0.2126
Bi ×1 at 0.0306 0.5567 0.4998
Bi ×1 at 0.5208 0.0452 0.4741
Bi ×1 at 0.4727 0.8696 0.0073
Bi ×1 at 0.9163 0.4476 0.9906
O ×1 at 0.6862 0.3904 0.4711
O ×1 at 0.1753 0.3213 0.6291
O ×1 at 0.7418 0.7630 0.1374
O ×1 at 0.4184 0.5522 0.9345
O ×1 at 0.4110 0.7104 0.5316
O ×1 at 0.8642 0.9703 0.4505
O ×1 at 0.0730 0.1208 0.9556
O ×1 at 0.6933 0.2705 0.1443
O ×1 at 0.2259 0.3242 0.2495
O ×1 at 0.6072 0.1275 0.7104
O ×1 at 0.2845 0.8242 0.2060
O ×1 at 0.8874 0.6892 0.7077
Volume 324.3 Å³ per formula unit, formation energy -4837 kJ/mol

---

### LiY4Bi4O12
Space group P1 (No. 1), 21 atoms in the conventional cell
Cell: a = 5.496 Å, b = 5.761 Å, c = 10.483 Å, α = 88.08 °, β = 87.85 °, γ = 89.92 °
Li ×1 at 0.9409 0.5929 0.7165
Y ×1 at 0.9677 0.9849 0.2564
Y ×1 at 0.4384 0.5022 0.7493
Y ×1 at 0.5677 0.4915 0.2521
Y ×1 at 0.0312 0.0388 0.7561
Bi ×1 at 0.0578 0.4759 0.4338
Bi ×1 at 0.4971 0.9551 0.5288
Bi ×1 at 0.5607 0.0125 0.9866
Bi ×1 at 0.0845 0.5021 0.0386
O ×1 at 0.2989 0.2310 0.6312
O ×1 at 0.7633 0.2372 0.3727
O ×1 at 0.1380 0.7107 0.8704
O ×1 at 0.7948 0.7375 0.1120
O ×1 at 0.7705 0.7156 0.3826
O ×1 at 0.2127 0.7434 0.6185
O ×1 at 0.7775 0.2543 0.0927
O ×1 at 0.2629 0.2434 0.9025
O ×1 at 0.7846 0.3294 0.7732
O ×1 at 0.2402 0.2635 0.2778
O ×1 at 0.6967 0.8202 0.6906